We aim to answer most of your questions

Otherwise, please contact TRA if you need further assistance.

The International Visitor Survey covers international visitors to Australia, and the National Visitor Survey covers Australian residents' domestic overnight trips, domestic day trips, as well as overseas trips (outbound trips).

In 2012, TRA implemented the new Australian Statistical Geography Standard (ASGS) from the Australian Bureau of Statistics (ABS).

'''
## Bond lengths by coordination number (computed)

bond  neighbours  average length, median (Å)  average length, middle 80% (Å)  crystals  example
Fe–N  3           1.84                        1.75–2.01                       36        Mg3FeN3
Ru–N  3           1.92                        1.85–2.05                       8         Na3RuN2
Os–N  3           1.85                        1.74–1.91                       5         Ba6Os2N6O

---

## Polymorphs of FeN (±7 meV/atom)

1) F-43m, 19.2 Å³ per formula unit, energy above the lowest 0 meV/atom; a = 4.251 Å
   Fe (0.500, 0.500, 0.500): 4 N at 1.84 Å
   N (0.750, 0.250, 0.250): 4 Fe at 1.84 Å

2) Pm-3m, 16.6 Å³ per formula unit, energy above the lowest 710 meV/atom; a = 2.553 Å
   Fe (0.500, 0.500, 0.500): 8 N at 2.21 Å, 6 Fe at 2.55 Å
   N (0.000, 0.000, 0.000): 8 Fe at 2.21 Å

3) Fm-3m, 18.0 Å³ per formula unit, energy above the lowest 130 meV/atom; a = 4.162 Å
   Fe (0.500, 0.000, 0.000): 6 N at 2.08 Å
   N (0.000, 0.000, 0.000): 6 Fe at 2.08 Å

---

## Polymorphs of Fe2N (±1.9 kJ/mol)

1) P2_12_12, 28.4 Å³ per formula unit, energy above the lowest 0.2 kJ/mol; a = 4.371 Å, b = 4.744 Å, c = 8.209 Å
   Fe (0.750, 0.667, 0.084): 3 N at 1.87–1.92 Å
   Fe (0.749, 0.169, 0.583): 3 N at 1.91–1.96 Å
   Fe (0.749, 0.165, 0.251): 3 N at 1.88–1.97 Å
   N (0.500, 0.500, 0.249): 6 Fe at 1.91–1.93 Å
   N (0.500, 0.000, 0.075): 6 Fe at 1.87–1.97 Å
   N (0.500, 0.500, 0.590): 6 Fe at 1.88–1.96 Å
2) P-3m1, 29.7 Å³ per formula unit, energy above the lowest 19.0 kJ/mol; a = 2.827 Å, c = 4.285 Å
   Fe (0.333, 0.667, 0.238): 3 N at 1.98 Å, 3 Fe at 2.61 Å
   N (0.000, 0.000, 0.500): 6 Fe at 1.98 Å
3) P-31m, 28.3 Å³ per formula unit, energy above the lowest 1.1 kJ/mol; a = 4.744 Å, c = 4.362 Å
   Fe (0.000, 0.669, 0.750): 3 N at 1.91 Å
   N (0.667, 0.333, 0.500): 6 Fe at 1.93 Å
   N (0.000, 0.000, 0.000): 6 Fe at 1.91 Å
4) Pbcn, 28.4 Å³ per formula unit, energy above the lowest 0.0 kJ/mol; a = 4.380 Å, b = 5.467 Å, c = 4.745 Å
   Fe (0.251, 0.126, 0.085): 3 N at 1.88–1.96 Å
   N (0.500, 0.135, 0.750): 6 Fe at 1.88–1.96 Å
5) R3m, 27.7 Å³ per formula unit, energy above the lowest 6.4 kJ/mol; a = 2.663 Å, c = 13.511 Å
   Fe (0.000, 0.000, 0.343): 3 N at 2.01 Å, 10 Fe at 2.46–2.66 Å
   Fe (0.667, 0.333, 0.494): 3 N at 1.93 Å, 10 Fe at 2.46–2.66 Å
   N (0.333, 0.667, 0.247): 6 Fe at 1.93–2.01 Å

-----

## LiQGe2 in Pnma (No. 62): Q = La, Ce, Pr, Nd, Sm, Eu and Yb (computed, ±1.2 kcal/mol per atom)

| compound | a (Å) | b (Å) | c (Å) | volume per formula unit (Å³) | Q–Ge distance (Å) | energy of formation (kcal/mol) |
| --- | --- | --- | --- | --- | --- | --- |
| LiLaGe2 | 7.862 | 3.987 | 10.796 | 84.6 | 3.13 | -70 |
| LiCeGe2 | 7.816 | 3.953 | 10.642 | 82.2 | 3.09 | -69 |
| LiPrGe2 | 7.799 | 3.936 | 10.583 | 81.2 | 3.07 | -69 |
| LiNdGe2 | 7.794 | 3.917 | 10.533 | 80.4 | 3.05 | -69 |
| LiSmGe2 | 7.786 | 3.890 | 10.437 | 79.0 | 3.03 | -67 |
| LiEuGe2 | 7.997 | 3.958 | 10.914 | 86.3 | 3.15 | -55 |
| LiYbGe2 | 7.879 | 3.869 | 10.459 | 79.7 | 3.02 | -52 |

-----

## Relaxed crystal structures (computed, machine-learned potential, ±1.2 kcal/mol per atom)

### Ba2BiTaO6
Space group R-3 (No. 148), 30 atoms in the conventional cell
Cell: a = 6.066 Å, c = 14.612 Å
Ba ×6; neighbours 12 O at 2.71–3.37 Å
Ta ×3; neighbours 6 O at 1.99 Å
Bi ×3; neighbours 6 O at 2.33 Å
O ×18; neighbours 1 Ta at 1.99 Å, 1 Bi at 2.33 Å, 4 Ba at 2.71–3.37 Å
Volume 155.2 Å³ per formula unit, formation energy -640 kcal/mol
'''
-- end --

Australian Statistical Geography Standard (ASGS): Volume 1 - Main Structure and Greater Capital City Statistical Areas July 2016 (Latest)

By state – The International Visitor Survey and National Visitor Survey are published quarterly and include state level data.

By tourism region – The International Visitor Survey and National Visitor Survey quarterly publications include tourism region data for the top 50 tourism regions (see Table 9a in the International Visitor Survey, or Table 10 in the National Visitor Survey).

By Local Government Area (LGA) – Most of TRA's publications do not include data at the smallest level. The LGA profiles are the exception; they include data that is averaged over four years for those LGAs with adequate data sample. Data are drawn from TRA's International Visitor Survey and National Visitor Survey, along with demographic and business data from the ABS. For LGAs with insufficient sample size or those that are too close to a capital city, customised data can be provided for a wider area or a longer average period. Contact Statsline at tourism.research@tra.gov.au.

By Statistical Area Level 2 (SA2) – Customised data by individual SA2 or combinations of SA2s are available by contacting Statsline at tourism.research@tra.gov.au. Subscribers to TRA's Online Data facility automatically have access to SA2 data.

The ABS obtain their short-term visitor arrivals data from the Department of Home Affairs, while TRA’s International Visitor Survey is a sample-based survey conducted with departing visitors in airport lounges at the end of their trip to Australia. TRA uses the ABS data to upscale the survey results to match short term visitor arrivals. However, there are two main differences between the data provided by TRA and ABS:

  • The International Visitor Survey only counts visitors 15 years and older, while the ABS’ figures include all visitors to Australia. This means that estimates of visitor numbers will always be lower from TRA than ABS.
  • TRA’s data are more comprehensive, including places visited, demographics, spend, activities, accommodation, and transport type. Publically released ABS data includes only the number of visitors by country and state.

(simulation data from elsewhere)
/*
Relaxed crystal structures (computed, machine-learned potential, ±5 kJ/mol per atom)

YHoHg2
Space group Fm-3m (No. 225), 16 atoms in the conventional cell
Cell: a = 7.309 Å
Y ×4 at 0.0000 0.5000 0.0000; neighbours 8 Hg at 3.17 Å, 6 Ho at 3.65 Å
Ho ×4 at 0.0000 0.0000 0.0000; neighbours 8 Hg at 3.17 Å, 6 Y at 3.65 Å
Hg ×8 at 0.7500 0.7500 0.7500; neighbours 4 Y at 3.17 Å, 4 Ho at 3.17 Å
Volume 97.6 Å³ per formula unit, formation energy -255 kJ/mol
Same arrangement of atoms: CeSmTl2, RbKAu2, NaPrTl2, MgBe2Os

YbHoHg2
Space group Fm-3m (No. 225), 16 atoms in the conventional cell
Cell: a = 7.332 Å
Yb ×4 at 0.5000 0.5000 0.5000; neighbours 8 Hg at 3.17 Å, 6 Ho at 3.67 Å
Ho ×4 at 0.0000 0.0000 0.0000; neighbours 8 Hg at 3.17 Å, 6 Yb at 3.67 Å
Hg ×8 at 0.2500 0.7500 0.2500; neighbours 4 Ho at 3.17 Å, 4 Yb at 3.17 Å
Volume 98.5 Å³ per formula unit, formation energy -250 kJ/mol
Same arrangement of atoms: CeSmZn2, Li2LuIn, Be2OsCo, Li2AgBi


Crystal structures (computed, ±0.7 kcal/mol per atom)

Na10Hf4Nb4Si11SO48
Space group P1 (No. 1), 234 atoms in the conventional cell
Cell: a = 8.957 Å, b = 15.509 Å, c = 22.165 Å, α = 89.70 °, β = 89.94 °, γ = 89.90 °
Na: neighbours 6 to 9 O at 2.30–3.05 Å
Hf: neighbours 6 O at 1.96–2.31 Å
Nb: neighbours 6 O at 1.88–2.07 Å
Si: neighbours 4 O at 1.59–1.65 Å
S: neighbours 4 O at 1.46 Å
O: neighbours 0 to 1 S at 1.46 Å, 0 to 1 Hf at 1.96–2.31 Å, 0 to 1 Si at 1.59–1.65 Å, 0 to 3 Na at 2.30–3.05 Å, 0 to 1 Nb at 1.88–2.07 Å
Volume 1026.3 Å³ per formula unit, formation energy -5329 kcal/mol

NaHf3NbSi3S3O24
Space group P1 (No. 1), 105 atoms in the conventional cell
Cell: a = 8.810 Å, b = 8.820 Å, c = 22.807 Å, α = 90.09 °, β = 90.45 °, γ = 119.80 °
Na: neighbours 5 to 6 O at 2.21–2.77 Å
Hf: neighbours 6 O at 1.90–2.34 Å
Nb: neighbours 6 O at 1.79–2.28 Å
Si: neighbours 4 O at 1.58–1.69 Å
S: neighbours 4 O at 1.44–1.49 Å
O: neighbours 0 to 1 S at 1.44–1.49 Å, 0 to 1 Hf at 1.90–2.34 Å, 0 to 1 Si at 1.58–1.69 Å, 0 to 1 Na at 2.21–2.77 Å, 0 to 1 Nb at 1.79–2.28 Å
Volume 512.5 Å³ per formula unit, formation energy -2168 kcal/mol

Na6Hf4Nb4Si9S3O48
Space group P1 (No. 1), 222 atoms in the conventional cell
Cell: a = 8.851 Å, b = 15.408 Å, c = 22.325 Å, α = 89.73 °, β = 89.99 °, γ = 89.94 °
Na: neighbours 6 to 8 O at 2.28–3.05 Å
Hf: neighbours 6 O at 1.91–2.35 Å
Nb: neighbours 6 O at 1.82–2.34 Å
Si: neighbours 4 O at 1.58–1.68 Å
S: neighbours 4 O at 1.44–1.50 Å
O: neighbours 0 to 1 Si at 1.58–1.68 Å, 0 to 1 Nb at 1.82–2.34 Å, 0 to 1 S at 1.44–1.50 Å, 0 to 2 Na at 2.28–3.05 Å, 0 to 1 Hf at 1.91–2.35 Å
Volume 1014.8 Å³ per formula unit, formation energy -4841 kcal/mol

Na4Hf2Nb2Si5SO24
Space group P1 (No. 1), 114 atoms in the conventional cell
Cell: a = 8.893 Å, b = 8.906 Å, c = 22.326 Å, α = 89.18 °, β = 89.35 °, γ = 60.06 °
Na: neighbours 5 to 8 O at 2.29–2.98 Å
Hf: neighbours 6 O at 1.96–2.29 Å
Nb: neighbours 6 O at 1.85–2.24 Å
Si: neighbours 4 O at 1.58–1.67 Å
S: neighbours 4 O at 1.45–1.48 Å
O: neighbours 0 to 1 Si at 1.58–1.67 Å, 0 to 1 Hf at 1.96–2.29 Å, 0 to 3 Na at 2.29–2.98 Å, 0 to 1 Nb at 1.85–2.24 Å, 0 to 1 S at 1.45–1.48 Å
Volume 510.7 Å³ per formula unit, formation energy -2543 kcal/mol

Na3HfNbSi3O12
Space group Cc (No. 9), 240 atoms in the conventional cell
Cell: a = 15.603 Å, b = 9.018 Å, c = 21.996 Å, β = 90.37 °
Na ×4 at 0.4911 0.4701 0.4984; neighbours 6 O at 2.31–2.60 Å
Na ×4 at 0.3334 0.0071 0.8325; neighbours 6 O at 2.41–2.52 Å
Na ×4 at 0.6648 0.0053 0.1654; neighbours 6 O at 2.43–2.50 Å
*/
-- end --

The International Visitor Survey results are benchmarked to data on international visitor arrivals as published by the ABS. The international visitor arrivals data is collected by the Department of Home Affairs. The variables used in benchmarking the data are country of residence, main purpose of journey, state of arrival, airport of departure and age and sex of visitor.

The National Visitor Survey results are benchmarked to the estimated resident population aged 15 years and over as provided by the ABS. Weights for the National Visitor Survey are calculated on an individual trip basis and account for the following:

  • age, sex and place of origin of the respondent
  • size of the household in which they live
  • month of travel
  • recall period applicable to the trip (for example, 7 days for day trips, 28 days for overnight trips and 3 months for overseas trips)
  • number of interviews with a return date in this recall period.

  • Sample sizes – TRA uses a sample size requirement of 40 to provide accurate estimates.
  • Activities, accommodation and transport – Some questions asked in the International Visitor Survey and National Visitor Survey are asked about the entire trip, meaning that an answer cannot be attributed to one location, region or state. For example, even though a visitor reports a stop in Canberra, and a visit to the beach during the trip, it cannot be assumed that the visitor went to the beach in Canberra, as they may have had other stopovers that this activity occurred.
  • Regional data – Data by region or SA2 level is not generally published in the quarterly publications. Local Government Area profiles are produced once a year for more detailed level data, and customised data requests are also available. Contact Statsline at tourism.research@tra.gov.au
  • Demographics – There is limited demographic data in the survey summary publications, however, the data are available through customised data requests.

Straightforward requests (those that take less than 2 hours) can be completed free of charge. More complex requests are charged at $330 per hour (including GST) for every hour. TRA will provide you an estimate of the number of hours before undertaking the request. Alternatively, TRA’s data is available online via subscription. Contact Statsline with your request or for information on subscriptions: tourism.research@tra.gov.au.

The Australian Accommodation Monitor (AAM) measures and tracks the performance of the Australian accommodation industry. STR, a global data analytics provider, conducts the AAM including:

  • number of establishments
  • number of rooms
  • room occupancy rate
  • average daily room rate
  • revenue per available room.

This product provides information down to the tourism region level, as long as there are enough accommodation providers in the region to generate reliable statistical information, while ensuring the confidentiality of individual providers. As of October 2019, the AAM is solely published by STR. The 2019–20 data can be downloaded from the STR website.

Next comes a data listing. The text continues afterwards.
/*
Relaxed crystal structure (calculated, from a machine-learned potential, ±0.03 eV/atom)

### NaMn4O8
Space group C2/m (No. 12), 26 atoms in the conventional cell
Cell: a = 9.878 Å, b = 5.703 Å, c = 6.524 Å, β = 120.61 °
Na ×2; neighbours 6 O at 2.42 Å
Mn ×2; neighbours 6 O at 1.91 Å
Mn ×4; neighbours 6 O at 1.91 Å
Mn ×2; neighbours 6 O at 1.95 Å
O ×4; neighbours 3 Mn at 1.91 Å
O ×8; neighbours 3 Mn at 1.91–1.95 Å, 1 Na at 2.44 Å
O ×4; neighbours 3 Mn at 1.91–1.95 Å, 1 Na at 2.42 Å
Volume 158.1 Å³ per formula unit, formation energy -1.905 eV/atom

* * *

## Relaxed crystal structure (calculated, machine-learned potential, ±1.2 kcal/mol per atom)

Rb2ZnH8P4O16
Space group P-1 (No. 2), 31 atoms in the conventional cell
Cell: a = 6.901 Å, b = 7.335 Å, c = 7.703 Å, α = 81.39 °, β = 70.34 °, γ = 84.98 °
Rb ×2; neighbours 11 O at 2.86–3.68 Å
Zn ×1; neighbours 6 O at 2.06–2.11 Å
P ×2; neighbours 4 O at 1.50–1.61 Å
P ×2; neighbours 4 O at 1.49–1.60 Å
H ×2; neighbours 1 O at 1.01 Å
H ×2; neighbours 1 O at 1.01 Å
H ×2; neighbours 1 O at 0.98 Å
H ×2; neighbours 1 O at 0.98 Å
O ×2; neighbours 1 P at 1.50 Å, 1 Zn at 2.09 Å, 2 Rb at 3.13–3.68 Å
O ×2; neighbours 1 H at 1.01 Å, 1 P at 1.56 Å, 1 Rb at 2.86 Å
O ×2; neighbours 1 P at 1.50 Å, 1 Rb at 3.02 Å
O ×2; neighbours 2 P at 1.60 Å, 1 Rb at 3.33 Å
O ×2; neighbours 1 P at 1.50 Å, 1 Zn at 2.06 Å, 2 Rb at 2.90–3.10 Å
O ×2; neighbours 1 P at 1.49 Å, 1 Rb at 3.31 Å
O ×2; neighbours 1 H at 1.01 Å, 1 P at 1.57 Å, 2 Rb at 2.96–3.54 Å
O ×2; neighbours 2 H at 0.98 Å, 1 Zn at 2.11 Å, 1 Rb at 3.08 Å
Volume 362.7 Å³ per formula unit, formation energy -1420 kcal/mol

* * *

# Crystal structures (calculated, machine-learned potential, ±0.05 eV per atom)

Sr2Cu3Pb2GdO8
Space group P2/m (No. 10), 16 atoms in the conventional cell
Cell: a = 3.831 Å, b = 3.800 Å, c = 15.664 Å, β = 90.77 °
Sr ×2 at 0.4859 0.0000 0.2789; neighbours 9 O at 2.57–2.77 Å
Gd ×1 at 0.5000 0.0000 0.5000; neighbours 8 O at 2.41 Å
Cu ×1 at 0.5000 0.0000 0.0000; neighbours 2 O at 1.86 Å
Cu ×2 at 0.9939 0.5000 0.3938; neighbours 5 O at 1.91–2.28 Å
Pb ×2 at 0.9935 0.5000 0.8877; neighbours 5 O at 2.13–3.00 Å
O ×2 at 0.9949 0.0000 0.4066; neighbours 2 Cu at 1.91 Å, 2 Gd at 2.41 Å, 2 Sr at 2.76 Å
O ×2 at 0.5054 0.5000 0.5942; neighbours 2 Cu at 1.92 Å, 2 Gd at 2.41 Å, 2 Sr at 2.75 Å
O ×2 at 0.6000 0.0000 0.8838; neighbours 1 Cu at 1.86 Å, 4 Pb at 2.43–3.00 Å, 1 Sr at 2.57 Å
O ×2 at 0.9845 0.5000 0.2483; neighbours 1 Pb at 2.13 Å, 1 Cu at 2.28 Å, 4 Sr at 2.74 Å
Volume 228.0 Å³ per formula unit, formation energy -31.08 eV per formula unit

---

Sr2Cu2GdRuO8
Space group P4/mmm (No. 123), 14 atoms in the conventional cell
Cell: a = 3.848 Å, c = 11.389 Å
Sr ×2 at 0.0000 0.0000 0.8136; neighbours 12 O at 2.73–2.87 Å
Gd ×1 at 0.0000 0.0000 0.5000; neighbours 8 O at 2.41 Å
Cu ×2 at 0.5000 0.5000 0.6430; neighbours 5 O at 1.93–2.15 Å
Ru ×1 at 0.5000 0.5000 0.0000; neighbours 6 O at 1.91 Å
O ×2 at 0.0000 0.5000 0.0000; neighbours 2 Ru at 1.92 Å, 4 Sr at 2.87 Å
O ×2 at 0.5000 0.5000 0.8319; neighbours 1 Ru at 1.91 Å, 1 Cu at 2.15 Å, 4 Sr at 2.73 Å
O ×4 at 0.0000 0.5000 0.6276; neighbours 2 Cu at 1.93 Å, 2 Gd at 2.41 Å, 2 Sr at 2.86 Å
Volume 168.6 Å³ per formula unit, formation energy -29.61 eV per formula unit
Same arrangement of atoms: Ba2Cu2NdNbO8

---

Sr2Cu2GdRuO8
Space group P4/mbm (No. 127), 28 atoms in the conventional cell
Cell: a = 5.401 Å, c = 11.504 Å
Sr ×4 at 0.0000 0.5000 0.8104; neighbours 12 O at 2.60–3.25 Å
*/

TRA is a research area, but you can visit Tourism Australia for travel information at www.australia.com

‘Tourism Research Australia, year, publication title’

If you are citing a customised request, use ‘Tourism Research Australia, year (unpublished data)’.

TRA is part of Austrade, the Australian Trade and Investment Commission. Vacancies at TRA are advertised on the Careers at Austrade webpage